Seasonal changes in diversity and abundance of ostracods on four species of intertidal algae with differing structural complexity
Journal Article
Hull, S. (1997). Seasonal changes in diversity and abundance of ostracods on four species of intertidal algae with differing structural complexity. Marine ecology progress series, 161, 71-82.
All Outputs (310)
Diet of Barn Owls in the Vale of Pickering : seasonal variations (1997)
Journal Article
Roberts, J., Scott, G., & Hull, S. (1997). Diet of Barn Owls in the Vale of Pickering : seasonal variations. The naturalist, 122(1023), 137 - 144
Morphological divergence and evidence for reproductive isolation in Littorina saxatilis (Olivi) in northeast England (1996)
Journal Article
Hull, S., Grahame, J., & Mill, P. (1996). Morphological divergence and evidence for reproductive isolation in Littorina saxatilis (Olivi) in northeast England. Journal of Molluscan Studies, 62(1), 89-99. work at Old Peak (Ravenscar) on the northeast coast of England indicates that boulder-dwelling Lutonna saxatilis (Olvi) comprise at least two distinct forms, inhabiting high- and mid-shore boulders Using multivariate morphometrics we show tha... Read More about Morphological divergence and evidence for reproductive isolation in Littorina saxatilis (Olivi) in northeast England.
Littorina neglecta Bean: ecotype or species? (1995)
Journal Article
Grahame, J., Mill, P., Hull, S., & Caley, K. (1995). Littorina neglecta Bean: ecotype or species?. Journal of Natural History, 29(4), 887-899. taxonomic status of the littoral prosobranch Littorina neglecta has been investigated using animals from the northeast coast of England. Rough periwinkles were collected from barnacle-covered rock platforms near the northern (Ness Point) and sout... Read More about Littorina neglecta Bean: ecotype or species?.
Shape, size and enzymes: the problem of Littorina neglecta (1994)
Journal Article
Grahame, J. W., Hull, S., & Mill, P. (1994). Shape, size and enzymes: the problem of Littorina neglecta. Cahiers de biologie marine, 35(2), 246 - 247.
Aminotransferases in Littorina: is there a functional story? (1994)
Presentation / Conference Contribution
Hull, S. Aminotransferases in Littorina: is there a functional story?
Intertidal fauna of the industrialized Forth estuary (1976)
Journal Article
Unrelated to the article above, numbers from a calculation:
~~~
# Crystal structures (calculated, ±5 kJ/mol per atom)

### LiV2F7
Space group Cc (No. 9), 40 atoms in the conventional cell
Cell: a = 7.648 Å, b = 6.745 Å, c = 9.960 Å, β = 91.63 °
Li ×4; neighbours 4 F at 1.81–1.95 Å
V ×4; neighbours 6 F at 1.82–2.06 Å
V ×4; neighbours 6 F at 1.83–2.02 Å
F ×4; neighbours 2 V at 1.93–1.96 Å
F ×4; neighbours 2 V at 1.90–1.97 Å
F ×4; neighbours 1 V at 1.82 Å, 1 Li at 1.82 Å
F ×4; neighbours 2 V at 1.91–1.98 Å
F ×4; neighbours 1 Li at 1.81 Å, 1 V at 1.83 Å
F ×4; neighbours 1 Li at 1.88 Å, 2 V at 1.98–2.00 Å
F ×4; neighbours 1 Li at 1.95 Å, 2 V at 2.02–2.06 Å
Volume 128.4 Å³ per formula unit, formation energy -2993 kJ/mol

---

### NdN
Space group Fm-3m (No. 225), 8 atoms in the conventional cell
Cell: a = 5.095 Å
Nd ×4; neighbours 6 N at 2.55 Å
N ×4; neighbours 6 Nd at 2.55 Å
Volume 33.1 Å³ per formula unit, formation energy -305 kJ/mol

---

### MgLa2Al
Space group Amm2 (No. 38), 8 atoms in the conventional cell
Cell: a = 3.884 Å, b = 7.679 Å, c = 7.678 Å
La ×4; neighbours 4 Mg at 3.34 Å, 4 Al at 3.34 Å, 6 La at 3.82–3.88 Å
Mg ×2; neighbours 8 La at 3.34 Å
Al ×2; neighbours 8 La at 3.34 Å
Volume 114.5 Å³ per formula unit, formation energy -107 kJ/mol

---

### KV6S8
Space group P-3 (No. 147), 15 atoms in the conventional cell
Cell: a = 9.165 Å, c = 3.274 Å
K ×1; neighbours 12 S at 3.09–3.85 Å
V ×6; neighbours 6 S at 2.33–2.54 Å, 2 V at 2.77 Å
S ×2; neighbours 6 V at 2.46 Å
S ×6; neighbours 4 V at 2.33–2.54 Å, 2 K at 3.09–3.85 Å
Volume 238.2 Å³ per formula unit, formation energy -1769 kJ/mol

---

### NaGe
Space group P2_1/c (No. 14), 32 atoms in the conventional cell
Cell: a = 11.756 Å, b = 6.623 Å, c = 11.360 Å, β = 115.77 °
Na ×4; neighbours 6 Ge at 2.92–3.53 Å, 7 Na at 3.52–4.07 Å
Na ×4; neighbours 5 Ge at 2.93–3.31 Å, 8 Na at 3.48–4.07 Å
Na ×4; neighbours 6 Ge at 3.00–3.48 Å, 6 Na at 3.48–3.86 Å
Na ×4; neighbours 6 Ge at 3.00–3.27 Å, 7 Na at 3.61–4.09 Å
Ge ×4; neighbours 3 Ge at 2.54–2.58 Å, 6 Na at 3.00–3.48 Å
Ge ×4; neighbours 3 Ge at 2.54–2.60 Å, 6 Na at 2.98–3.53 Å
Ge ×4; neighbours 3 Ge at 2.56–2.60 Å, 5 Na at 2.92–3.31 Å
Ge ×4; neighbours 3 Ge at 2.55–2.60 Å, 6 Na at 2.93–3.46 Å
Volume 49.8 Å³ per formula unit, formation energy -30 kJ/mol

---

### NaIn2Pb
Space group I4/mmm (No. 139), 8 atoms in the conventional cell
Cell: a = 4.587 Å, c = 9.842 Å
Na ×2; neighbours 4 Pb at 3.24 Å, 8 In at 3.36 Å
In ×4; neighbours 4 In at 3.24 Å, 4 Na at 3.36 Å, 4 Pb at 3.36 Å
Pb ×2; neighbours 4 Na at 3.24 Å, 8 In at 3.36 Å
Volume 103.5 Å³ per formula unit, formation energy -38 kJ/mol

---

### BeNdEu2O5
Space group P2_1/c (No. 14), 36 atoms in the conventional cell
Cell: a = 7.201 Å, b = 6.489 Å, c = 9.440 Å, β = 90.40 °
Nd ×4; neighbours 8 O at 2.32–2.83 Å
Eu ×4; neighbours 9 O at 2.56–2.75 Å
Eu ×4; neighbours 9 O at 2.37–2.83 Å
Be ×4; neighbours 4 O at 1.60–1.68 Å
O ×4; neighbours 1 Be at 1.61 Å, 2 Nd at 2.36–2.50 Å, 3 Eu at 2.59–2.75 Å
O ×4; neighbours 1 Be at 1.60 Å, 2 Nd at 2.32–2.44 Å, 3 Eu at 2.50–2.83 Å
O ×4; neighbours 4 Eu at 2.37–2.72 Å, 2 Nd at 2.39–2.83 Å
O ×4; neighbours 1 Be at 1.63 Å, 4 Eu at 2.40–2.64 Å, 1 Nd at 2.50 Å
O ×4; neighbours 1 Be at 1.68 Å, 4 Eu at 2.43–2.69 Å, 1 Nd at 2.43 Å
Volume 110.3 Å³ per formula unit, formation energy -2973 kJ/mol

---

### Ba5Er2Al2ZrO13
Space group P6_3/mmc (No. 194), 46 atoms in the conventional cell
Cell: a = 5.933 Å, c = 24.901 Å
Ba ×4; neighbours 9 O at 2.74–3.01 Å
Ba ×4; neighbours 12 O at 2.88–3.35 Å
Ba ×2; neighbours 9 O at 2.89–3.43 Å
~~~
McLusky, D., Bryant, D., Elliott, M., Teare, M., & Moffat, G. (1976). Intertidal fauna of the industrialized Forth estuary. Marine pollution bulletin, 7(3), 48-52. estuarine Firth of Forth on the East Coast of Scotland receives a considerable volume of industrial and domestic effluent. This report summarizes the present status of intertidal invertebrates and their bird predators. © 1976.
Exposure of benthic invertebrates to sediment vibration: From laboratory experiments to outdoor simulated pile-driving
Presentation / Conference Contribution
Harding, H. R., Voellmy, I., Simpson, S. D., Radford, A. N., Breithaupt, T., Elliott, M., Roberts, L., Simpson, S., Bruintjes, R., Harding, H., Radford, A., & Voellmy, I. K. Exposure of benthic invertebrates to sediment vibration: From laboratory experiments to outdoor simulated pile-drivingActivities directly interacting with the seabed, such as pile-driving, can produce vibrations that have the potential to impact benthic invertebrates within their vicinity. This stimuli may interfere with crucial behaviors such as foraging and predat... Read More about Exposure of benthic invertebrates to sediment vibration: From laboratory experiments to outdoor simulated pile-driving.
Data for 'Laboratory-based NMR metabolomics calls into question the validity of laboratory bioassays measuring environmental stress'
Elliott, M., Charlton, A., & Donarski, J. Data for 'Laboratory-based NMR metabolomics calls into question the validity of laboratory bioassays measuring environmental stress'. [Data]Dataset from metabolomics evaluation of lab-based experiments using the ragworm, Hediste diversicolor
A proposed framework for managing environmental causes and consequences of ocean traffic and ports
Book Chapter
Elliott, M., & Grant, D. A proposed framework for managing environmental causes and consequences of ocean traffic and ports. In European decision sciences institute (EDSI2016), 7th annual conferencePaper presented at European Decision Sciences Institute (ED2016), 7th Annual Conference, 24th to 27th May 2016, Helsinki. Abstract The cumulative and in-combination effects of ocean shipping and port operations need addressing via a detailed, rigorou... Read More about A proposed framework for managing environmental causes and consequences of ocean traffic and ports.